**Data**
<<<
Crystal structures (computed, ±0.03 eV/atom)

### Na7Ga2Si3Ge2P3O24
Space group P1 (No. 1), 123 atoms in the conventional cell
Cell: a = 8.631 Å, b = 8.642 Å, c = 21.187 Å, α = 89.90 °, β = 89.81 °, γ = 60.09 °
Na: neighbours 6 to 8 O at 2.28–3.03 Å
Ga: neighbours 6 O at 1.85–2.19 Å
Si: neighbours 4 O at 1.59–1.66 Å
Ge: neighbours 6 O at 1.80–2.07 Å
P: neighbours 4 O at 1.52–1.56 Å
O: neighbours 0 to 1 P at 1.52–1.56 Å, 0 to 1 Ge at 1.80–2.07 Å, 1 to 3 Na at 2.28–3.03 Å, 0 to 1 Si at 1.59–1.66 Å, 0 to 1 Ga at 1.85–2.19 Å
Volume 456.6 Å³ per formula unit, formation energy -2.513 eV/atom

### Na5Ga3Si3GeS3O24
Space group P1 (No. 1), 117 atoms in the conventional cell
Cell: a = 8.503 Å, b = 8.622 Å, c = 21.520 Å, α = 87.39 °, β = 87.12 °, γ = 60.96 °
Na: neighbours 6 to 8 O at 2.18–3.05 Å
Ga: neighbours 4 to 6 O at 1.80–2.24 Å
Si: neighbours 4 O at 1.57–1.69 Å
Ge: neighbours 4 to 6 O at 1.71–2.12 Å
S: neighbours 4 O at 1.42–1.52 Å
O: neighbours 0 to 1 S at 1.42–1.52 Å, 0 to 1 Ga at 1.80–2.24 Å, 0 to 3 Na at 2.18–3.05 Å, 0 to 1 Si at 1.57–1.69 Å, 0 to 1 Ge at 1.71–2.12 Å
Volume 459.0 Å³ per formula unit, formation energy -2.207 eV/atom

-----

Q2TcOs (Fm-3m), Q = V, Nb and Ta (computed, machine-learned potential, ±0.05 eV per atom)

- V2TcOs: a 6.014 Å, volume per formula unit 54.4 Å³, Q–Os distance 2.60 Å, energy of formation -1.51 eV per formula unit
- Nb2TcOs: a 6.323 Å, volume per formula unit 63.2 Å³, Q–Os distance 2.74 Å, energy of formation -1.25 eV per formula unit
- Ta2TcOs: a 6.318 Å, volume per formula unit 63.1 Å³, Q–Os distance 2.74 Å, energy of formation -1.82 eV per formula unit


Crystal structure (±0.05 eV/atom)

Tc3P
Space group I-42m (No. 121), 32 atoms in the conventional cell
Cell: a = 9.463 Å, c = 4.829 Å
Tc ×8 at 0.6493 0.0000 0.5000
Tc ×8 at 0.2968 0.7032 0.2878
Tc ×8 at 0.0986 0.9014 0.3027
P ×8 at 0.2892 0.0000 0.0000
Volume 54.1 Å³ per formula unit, formation energy -0.384 eV/atom
Same arrangement of atoms: Zr3Rh


Polymorphs of Tc2P3 (±7 meV/atom)

a) P-1, 70.9 Å³ per formula unit, relative energy 0 meV/atom; a = 6.286 Å, b = 6.302 Å, c = 7.649 Å, α = 95.8 °, β = 101.8 °, γ = 104.4 °
   Tc: 6 P at 2.29–2.71 Å, 5 Tc at 2.77–3.41 Å
   P: 0 to 1 P at 2.22–2.39 Å, 4 Tc at 2.29–2.71 Å

b) C2/m, 70.6 Å³ per formula unit, relative energy 6 meV/atom; a = 12.319 Å, b = 3.081 Å, c = 8.966 Å, β = 123.9 °
   Tc: 6 P at 2.29–2.73 Å, 5 Tc at 2.89–3.08 Å
   P: 0 to 1 P at 2.22–2.38 Å, 4 Tc at 2.29–2.73 Å


Polymorphs of Tc3Pd

A) P6_3/mmc, 56.6 Å³ per formula unit, energy above the lowest 0 meV/atom; a = 5.476 Å, c = 4.362 Å
   Tc (0.840, 0.160, 0.750): 8 Tc at 2.62–2.85 Å, 4 Pd at 2.73 Å
   Pd (0.667, 0.333, 0.250): 12 Tc at 2.73 Å

B) P-6m2, 56.9 Å³ per formula unit, energy above the lowest 96 meV/atom; a = 2.731 Å, c = 8.808 Å
   Tc (0.333, 0.667, 0.000): 12 Tc at 2.68–2.73 Å
   Tc (0.667, 0.333, 0.754): 9 Tc at 2.68–2.73 Å, 3 Pd at 2.74 Å
   Pd (0.333, 0.667, 0.500): 6 Pd at 2.73 Å, 6 Tc at 2.74 Å

C) R-3m, 57.1 Å³ per formula unit, energy above the lowest 132 meV/atom; a = 2.715 Å, c = 26.831 Å
   Tc (0.667, 0.333, 0.085): 9 Tc at 2.69–2.71 Å, 3 Pd at 2.77 Å
   Tc (0.333, 0.667, 0.167): 12 Tc at 2.69–2.71 Å
   Pd (0.667, 0.333, 0.333): 6 Pd at 2.71 Å, 6 Tc at 2.77 Å


Polymorphs of PtTc2N4O8 (±10 kJ/mol)

1) P-1, 186.3 Å³ per formula unit, relative energy 0.0 kJ/mol; a = 4.170 Å, b = 5.091 Å, c = 9.365 Å, α = 91.5 °, β = 97.3 °, γ = 108.7 °
   Tc: 5 O at 1.66–2.00 Å
   Pt: 4 N at 2.06 Å
>>>

**Task**
Give each line before this that contains "conventional".

**Answer**
Space group P1 (No. 1), 123 atoms in the conventional cell
Space group P1 (No. 1), 117 atoms in the conventional cell
Space group I-42m (No. 121), 32 atoms in the conventional cell